NTNU IME Matematikk

Helge Holden
Professor of mathematics at
Norwegian University of Science and Technology
Member of the Board of NTNU from Aug 1, 2009 to July 31, 2017
Secretary of the International Mathematical Union from January 1, 2015 to December 31, 2018
Principal Investigator on Research Excellence Program ("Toppforsk") Waves and Nonlinear Phenomena (WaNP)
A conference at NTNU on the occassion of my 60th birthday: Non-linear PDEs, mathematical physics, and stochastic analysis

Contact information Postal address: Postadresse:
Department of Mathematical Sciences
Norwegian University of
Science and Technology
Alfred Getz vei 1
NO-7491 Trondheim
Institutt for matematiske fag
Alfred Getz vei 1
7491 Trondheim

Visiting address/besøksadresse: Room 1156, Sentralbygg 2, Alfred Getz vei 1 [Video from the campus ]

Phone: +47-73593514 (office)
+47-73593520 (dept)
+47-92038625 (mobile phone)
+47-73922283 (home)
Fax: +47-73593524
Note: Our email system does not accept .zip files. If you want to send me a .zip file, please notify me by email, and I will give you the necessary instructions.

The piece is interrupted here by a data listing:
A distorted molecule: computed positions (Å), relaxed positions (Å), forces (eV/Å, ±0.009) and work on the way back, half of force times distance (eV); atoms in the order of the SMILES, hydrogens last

# C[Si](C)(C)[C@@H](O)/C=C\O

atom x y z x0 y0 z0 Fx Fy Fz work
C1 -0.927 1.228 2.072 -0.892 1.213 2.095 3.638 -1.554 1.232 0.089
Si2 0.147 0.608 0.629 0.137 0.614 0.659 -0.779 0.548 1.078 0.022
C3 -0.109 1.756 -0.795 -0.075 1.732 -0.817 1.393 -0.090 -0.941 0.035
C4 1.930 0.487 1.163 1.934 0.480 1.142 -0.244 -0.505 -0.006 0.001
C5 -0.454 -1.118 0.199 -0.453 -1.134 0.191 -0.527 -0.992 -0.383 0.009
O6 -1.851 -1.038 -0.250 -1.835 -1.011 -0.232 0.519 0.707 0.251 0.016
C7 0.388 -1.790 -0.844 0.404 -1.766 -0.863 0.179 0.056 -1.668 0.018
C8 0.188 -1.671 -2.201 0.206 -1.651 -2.183 1.484 -0.561 2.319 0.029
O9 -0.771 -0.973 -2.779 -0.806 -0.977 -2.783 -0.529 0.338 -1.304 0.011
H10 -0.633 2.224 2.354 -0.625 2.235 2.371 0.089 0.431 0.215 0.005
H11 -1.914 1.197 1.861 -1.951 1.197 1.836 -3.211 0.001 -0.827 0.070
H12 -0.765 0.536 2.961 -0.749 0.583 2.974 -0.104 0.885 -0.898 0.014
H13 0.356 2.735 -0.585 0.326 2.725 -0.605 -0.428 -0.283 -0.022 0.008
H14 -1.146 1.861 -1.076 -1.129 1.846 -1.072 -0.284 0.166 0.044 -0.004
H15 0.440 1.357 -1.682 0.443 1.337 -1.691 -0.429 0.259 0.493 -0.005
H16 2.307 1.445 1.478 2.318 1.445 1.476 0.120 0.404 0.212 0.000
H17 2.067 -0.233 1.983 2.075 -0.230 1.959 -0.078 0.225 -0.201 0.002
H18 2.534 0.161 0.328 2.542 0.151 0.299 0.232 -0.136 -0.203 0.005
H19 -0.413 -1.749 1.102 -0.414 -1.749 1.097 -0.062 0.267 -0.035 0.000
H20 -2.177 -1.926 -0.368 -2.185 -1.901 -0.334 -0.016 -0.439 0.017 -0.005
H21 1.265 -2.349 -0.520 1.267 -2.334 -0.541 -0.259 0.082 -0.101 0.001
H22 0.889 -2.109 -2.904 0.867 -2.116 -2.900 -0.193 -0.054 0.084 0.002
H23 -1.389 -0.694 -2.111 -1.408 -0.686 -2.080 -0.510 0.246 0.648 0.016

Sum of the work: 0.340 eV. Energy above the relaxed shape: 0.333 eV

Home address:Jan Voigts vei 27 (aka Karisvingen 14c), NO-7040 Trondheim

  Project and Master thesis proposals.
Våren 2017: Fag TMA4170 Fourier analyse.
Våren 2016: Fag MA8103 Nonlinear hyperbolic conservation laws.
Høsten 2015: Fag TMA4135 Matematikk 4D.
Våren 2015: MA8105 Distribution theory og Sobolev spaces with applications.
Høsten 2014: Fag TMA4135 Matematikk 4D.
Våren 2014: Fag MA8103 Nonlinear partial differential equations.
Høsten 2013: TMA4305 Partielle differensialligninger.
Våren 2013: MA8105 Distribution theory og Sobolev spaces with applications
Høsten 2012: TMA4305 Partielle differensialligninger.
Våren 2012: Fag MA8103 Nonlinear partial differential equations.
Høsten 2011: TMA4305 Partielle differensialligninger.
Våren 2011: MA8105 Distribution theory og Sobolev spaces with applications
Høsten 2010: TMA4305 Partielle differensialligninger.
Våren 2010: Fag MA8103 Nonlinear partial differential equations.
Høsten 2009: Fag TMA4170 Fourieranalyse.
Våren 2008: Fag MA8103 Ikke-lineære partielle differensialligninger (tidl. DIF5908).
Høsten 2007: Fag TMA4170 Fourieranalyse.

  DIFTA-seminaret (DIFferensialligninger i Teori og Anvendelser)

Unrelated to the piece above, simulation data:
<<<
# Tautomers, calculated (isolated molecules, 298.15 K, ±0.4 kcal/mol)

tautomer A: tautomer B | ΔH (A to B) (kcal/mol) | ΔG (A to B) (kcal/mol) | B at equilibrium (%)
NCCOC(O)C(=O)O: NCCOC(=O)C(O)O | -1.1 | -1.8 | 95
NCCOC(O)=C(O)O: NCCOC(=O)C(O)O | -26.1 | -25.5 | >99
[O-][N+](O)=CCC(CBr)c1ccccc1: O=[N+]([O-])CCC(CBr)c1ccccc1 | -11.3 | -11.1 | >99
CS(=O)(=O)c1cc(C#N)[nH]n1: CS(=O)(=O)c1cc(C#N)n[nH]1 | -1.3 | -1.3 | 89
CC(C=O)C1CC1: CC(=CO)C1CC1 | 6.5 | 7.0 | <1
OC1=C(S)CC(S)O1: O=C1OC(S)CC1S | -19.3 | -19.4 | >99
OC1OC(S)CC1=S: O=C1OC(S)CC1S | -22.9 | -23.5 | >99
OC1OC(S)C=C1S: O=C1OC(S)CC1S | -20.4 | -20.1 | >99
CC(C)CN=C(O)NCBr: CC(C)CNC(=O)NCBr | -16.8 | -16.9 | >99
CC(C)CNC(O)=NCBr: CC(C)CNC(=O)NCBr | -13.9 | -13.8 | >99
C=CC=C(C(O)=C(C)C)S(C)=O: C=CC=C(C(=O)C(C)C)S(C)=O | -4.3 | -4.4 | >99
OC=C1C=C1c1cccs1: O=CC1C=C1c1cccs1 | -19.3 | -18.9 | >99

* * *

**Geometry and vibrations, calculated (gas phase, Å, at the energy minimum)**

C=CC/C=C/C=C\[N+](=O)[O-], C7H9NO2:

19
C=CC/C=C/C=C\[N+](=O)[O-] C7H9NO2
N -3.5184 -0.7173 -1.4163
H -3.6692 -1.9007 0.2996
H 3.8667 1.2686 1.5047
C 1.4474 1.1527 0.1947
C 2.7154 0.3742 -0.0153
H 1.1653 1.6682 -0.7249
C -1.8139 -0.8509 0.3773
H 1.6204 1.9102 0.9624
C 0.3259 0.2557 0.6169
H -0.9417 0.5639 -1.0390
H -1.6035 -1.3317 1.3264
C -0.7912 0.0551 -0.1003
O -2.8767 0.0889 -2.0782
H 4.7048 -0.0567 0.5268
H 0.4584 -0.2743 1.5558
C -2.9901 -1.2042 -0.1602
H 2.6941 -0.3704 -0.8032
C 3.8200 0.5348 0.7105
O -4.6135 -1.1660 -1.7377

Vibrational wavenumbers, cm⁻¹: 30, 38, 65, 124, 126, 164, 269, 313, 358, 405, 450, 476, 622, 668, 704, 791, 822, 861, 907, 936, 942, 956, 976, 1020, 1024, 1074, 1111, 1160, 1229, 1262, 1294, 1320, 1327, 1338, 1379, 1415, 1457, 1481, 1577, 1654, 1688, 1698, 3034, 3084, 3139, 3144, 3157, 3158, 3232, 3239, 3259
Zero-point energy: 395 kJ/mol
Entropy at 298.15 K (vibrations below 60 cm^-1 counted as 60): 427.3 J/(mol K)
Rotational constants (GHz): 5.077, 0.424, 0.405

C=CC/C=C\C=C/[N+](=O)[O-], C7H9NO2:

19
C=CC/C=C\C=C/[N+](=O)[O-] C7H9NO2
N 2.4513 -2.3308 -1.0982
H 0.7672 1.8589 1.3014
C 1.0088 0.0179 0.3721
C 0.2681 0.9424 1.0094
H -1.3404 1.2879 2.3361
C -1.1896 0.8700 1.3382
C 0.4525 -1.2225 -0.1271
C -1.6826 2.0819 -0.8188
H 0.5158 -3.1152 -1.1083
H -1.5354 -0.1637 1.4002
H -3.0896 1.7775 0.6931
H -2.3771 2.6048 -1.4595
H -0.6124 -1.3653 0.0083
O 2.7876 -3.3470 -1.6969
C 1.0440 -2.2418 -0.7671
H -0.6726 1.9462 -1.1806
O 3.2141 -1.4276 -0.7795
C -2.0663 1.6229 0.3709
H 2.0565 0.2036 0.2061

Vibrational wavenumbers, cm⁻¹: 14, 31, 42, 113, 165, 207, 250, 322, 359, 431, 516, 550, 595, 662, 706, 788, 811, 833, 901, 927, 944, 958, 982, 1007, 1024, 1026, 1092, 1127, 1219, 1257, 1289, 1326, 1344, 1367, 1390, 1445, 1455, 1497, 1579, 1645, 1688, 1692, 3038, 3071, 3149, 3160, 3164, 3176, 3244, 3246, 3257
Zero-point energy: 395 kJ/mol
Entropy at 298.15 K (vibrations below 60 cm^-1 counted as 60): 423.3 J/(mol K)
Rotational constants (GHz): 3.591, 0.525, 0.511
>>>
Back to the piece.

Research interests
  • Differential equations, mathematical physics; in particular hyperbolic conservation laws and completely integrable systems.
  • Stochastic analysis,
  • Flow in porous media.

Curriculum Vitae
  CV, List of publications, books.

  • Journal of Nonlinear Mathematical Physics
  • Transactions of the Royal Norwegian Society of Sciences and Letters
    ("Skrifter fra det Kongelige Norske Videnskabers Selskab"). The
  • journal covers all sciences. The first issue appeared in 1761, and it
    is one of the oldest journals in the world. Papers in mathematics and
    physics can be submitted directly to me.
  • Springer Undergraduate Texts in Mathematics and Technology (SUMAT)
  • International Journal of Differential Equations
  • Journal of Mathematics in Industry
  • Vietnam Journal of Mathematics
  • Advances in Computational Mathematics

Next comes simulation data. The article continues afterwards.
____________
**Computed bond dissociation enthalpies (gas phase, 298.15 K, some bonds left out, from a machine-learned potential, ±0.5 kcal/mol)**

CN1CCOC(Br)C1:

bond: radicals formed, bond dissociation enthalpy (kcal/mol)
- C-N: methyl radical ([CH3]) + BrC1C[N]CCO1, 81.2
- C-Br: CN1C[CH]OCC1 + bromine atom ([Br]), 70.3
- C-H: [CH2]N1CCOC(Br)C1 + hydrogen atom ([H]), 93.3
- C-H: CN1[CH]COC(Br)C1 + hydrogen atom ([H]), 92.8
- C-H: CN1C[CH]OC(Br)C1 + hydrogen atom ([H]), 99.0
- C-H: CN1CCO[C](Br)C1 + hydrogen atom ([H]), 97.8

[N-]=[N+]=NCC(=O)CS:

- C-N: [N]=[N+]=[N-] + [CH2]C(=O)CS, 64.2
- C-C: [CH2]N=[N+]=[N-] + O=[C]CS, 73.7
- C-C: [N-]=[N+]=NC[C]=O + [CH2]S, 77.0
- C-S: [CH2]C(=O)CN=[N+]=[N-] + sulfanyl radical ([SH]), 68.2
- C-H: [N-]=[N+]=N[CH]C(=O)CS + hydrogen atom ([H]), 80.1
- C-H: [N-]=[N+]=NCC(=O)[CH]S + hydrogen atom ([H]), 81.0
- S-H: [N-]=[N+]=NCC(=O)C[S] + hydrogen atom ([H]), 88.1
____________
Back to the article.

  • Miscellaneous
      Some helpful links:

    Sist oppdatert: 2010-09-13 16:10